Eunice Power provides electricity to the interconnected system, to any home and business, without any restrictions.

Eunice Power provides electricity to the interconnected system, to any home and business, without any restrictions.
Responsible for the metering of electricity is the Operator of the Greek Electricity Distribution Network (DEDDIE S.A.) irrespective of the electricity supplier. The DEDDEO sends the metering data of the customers to the suppliers every quarter. For this reason, at Eunice Power you will receive an "Against" Consumption Bill each month, based on your estimated consumption, for three months and in the fourth month you will receive a "Settlement Bill", based on the meter readings sent by DEDDEO.
The consumer is entitled to the rebate if he pays successive bills on time until the issue of the Settlement of Consumption Account. In this case, the rebate will be offset when the immediately following Consumption Bill is issued, i.e. the bill following the Settlement Bill.
-- calculated results --
/*
Reaction enthalpies from bond strengths, computed (gas phase, 298.15 K, bond dissociation enthalpies in kJ/mol, ±2 kJ/mol)

Cc1nccc(C(F)(F)F)n1 + [H][H] → C + FC(F)(F)c1ccncn1: ΔH -26.7 kJ/mol
  broken: C-C in Cc1nccc(C(F)(F)F)n1 435.5, H-H in [H][H] 435.4
  formed: C-H in C 438.0, C-H in FC(F)(F)c1ccncn1 459.6

Cc1nccc(S)n1 + [H][H] → Sc1ccncn1 + C: ΔH -27.8 kJ/mol
  broken: C-C in Cc1nccc(S)n1 430.4, H-H in [H][H] 435.4
  formed: C-H in Sc1ccncn1 455.6, C-H in C 438.0

ClCc1ncccn1 + Br → ClCc1nccc(Br)n1 + [H][H]: ΔH 55.6 kJ/mol
  broken: C-H in ClCc1ncccn1 447.3, Br-H in Br 364.7
  formed: C-Br in ClCc1nccc(Br)n1 321.0, H-H in [H][H] 435.4
*/
Responsible for the installation of the meter is the DEDIE. You can contact the local office of the DEDIE and then the provider you choose.
The text is interrupted here by numbers from a calculation:
~~~
# Calculated geometry (isolated molecules, Å, at the energy minimum)

26
C5H10BClN6O3
N 1.705 0.119 1.624
H 0.571 -2.182 1.596
N 0.568 0.282 0.835
N 0.803 -1.461 -2.311
H 3.415 -1.945 3.367
H -0.304 0.206 1.346
N -0.440 -1.095 -2.264
C -0.887 2.273 -1.905
N -2.350 -0.219 0.532
O 3.225 -1.085 2.991
C 1.430 -1.060 -1.175
C -1.893 0.172 -0.776
O 1.322 -2.238 2.186
H -2.542 -0.129 -1.606
H -0.990 1.721 -2.838
B 2.075 -1.098 2.260
H 2.293 0.931 1.645
H -2.898 -1.067 0.499
N -0.625 -0.451 -1.084
H -2.916 0.532 0.911
H 0.150 2.166 -1.581
C -1.781 1.707 -0.844
C 0.524 -0.404 -0.367
H -1.115 3.325 -2.045
Cl 3.084 -1.378 -0.923
O -2.424 2.378 -0.073
SMILES: CC(=O)[C@H](N)n1nnc(Cl)c1NNB(O)O

42
C12H18N3O6PS2
H -1.296 3.155 1.907
H 2.246 -0.260 -2.681
C -0.391 0.478 0.597
C 4.081 -0.874 2.379
H -2.839 3.311 1.054
N -0.146 0.533 -0.714
H -1.340 3.134 0.122
C -3.385 -0.909 -2.390
H -2.402 1.416 -1.326
H 0.615 0.661 -5.670
C 0.997 0.027 -1.144
H -0.025 -2.089 3.635
H 4.790 -1.579 2.809
O 3.360 -2.666 0.666
C 1.315 0.502 -4.858
P -2.106 1.017 1.103
H 2.061 1.296 -4.864
O -2.417 -1.514 -0.298
H 4.542 -0.335 1.555
S 2.796 -1.873 1.710
C -2.882 0.808 -0.557
O 1.647 0.153 3.841
C -0.606 -1.184 3.779
H -3.923 1.136 -0.474
H 1.830 -0.448 -4.996
C 0.557 -0.073 1.482
H -3.408 -1.978 -2.574
C -1.858 2.837 1.034
H -1.532 -1.186 3.209
C -2.862 -0.635 -1.008
S 0.352 0.181 3.231
H -4.380 -0.481 -2.513
C 1.661 -0.698 0.887
H 3.668 -0.215 3.132
O 2.047 -2.500 2.757
H -0.803 -0.999 4.834
N 1.897 -0.636 -0.409
N 1.342 0.133 -2.477
O -0.598 0.869 -3.464
H -2.726 -0.415 -3.105
C 0.556 0.530 -3.555
O -0.435 1.373 3.357
SMILES: CC(=O)C[P@](C)c1nc(NC(C)=O)nc(S(C)(=O)=O)c1S(C)(=O)=O
~~~
Back to the text.
As a customer of Eunice Power, you may at any time and without cause terminate the Supply Agreement, subject to par. 1. of Article 42 of the Electricity Supply Code.
Unrelated to the text above, a data listing:
=====
Enthalpies of isomers (computed, gas phase, 298.15 K)

**C12H12OS (±1 kJ/mol)**

isomer                   relative enthalpy (kJ/mol)
C#CCC(=C)CO/C=C/c1cccs1  4
C#CCC(=C)CO/C=C\c1cccs1  0

**C4H5ClO3 (±0.8 kJ/mol)**

isomer           relative enthalpy (kJ/mol)
O=C(/C=C\CCl)OO  7
O=C(/C=C/CCl)OO  0

**C12H11NO3 (±1.1 kJ/mol)**

isomer                     relative enthalpy (kJ/mol)
C#CCCC(=O)O/N=C\Oc1ccccc1  1
C#CCCC(=O)O/N=C/Oc1ccccc1  0

**C9H13NO3 (±1 kJ/mol)**

isomer                              relative enthalpy (kJ/mol)
CC(=O)C[C@@H]1C(=O)N[C@@H]1CC(C)=O  7
CC(=O)C[C@@H]1NC(=O)[C@H]1CC(C)=O   0

**C11H14N2O4 (±1.1 kJ/mol)**

isomer                               relative enthalpy (kJ/mol)
COC/N=C(/Cc1ccc([N+](=O)[O-])cc1)OC  19
COC/N=C(\Cc1ccc([N+](=O)[O-])cc1)OC  0

**C12H19N5O3S2 (±4 kJ/mol)**

isomer                                                relative enthalpy (kJ/mol)
CS[C@@]1(N(CC=O)[C@@H](N)c2c[nH]nc2C(=O)CS)C[C@H]1NO  322
CCOc1nc(OC)c(/N=N/[C@@H]2C[C@@H](SC)NCS2)nc1O         164
C=Cn1nc(S(C)(=O)=O)cc1NC(=O)[C@@]1(NN)CCCSC1          162
NN[C@@H]1CCN(C(=O)c2cnsn2)[C@@H](C[C@H]2OCCCS2)O1     92
Nc1nncn1CN[C@@]1(C(=O)O)S[C@@H]2CCSC[C@@]21CCO        0
Cn1cc(S(=O)(=O)CNC(=O)N2CC[C@@H]3NCS[C@H]3C2)cn1      0

**C7H16N2O3S (±2 kJ/mol)**

isomer                                 relative enthalpy (kJ/mol)
CN(C)N1CCO[C@@H](S(C)(=O)=O)C1         261
CS(=O)(=O)[C@@]1(NN)CCCOCC1            202
CN(C)[C@@H]1CN(S(C)(=O)=O)CCO1         147
CC[C@@H]1OCN[C@H](N)[C@@H]1S(C)(=O)=O  95
CC(C)[C@@]1(O)CN[C@H](S(N)(=O)=O)C1    38
CC(C)[C@@H](N)C(=O)NCS(C)(=O)=O        7
CC(C)CNC(=O)[C@@H](N)S(C)(=O)=O        4
CC(=O)NCS(=O)(=O)NCC(C)C               0

**C16H28N2O3S (±1.3 kJ/mol)**

isomer                                                relative enthalpy (kJ/mol)
C[C@@]1(CS[C@H]2C[C@@H]3CCC[C@@H]3CCCN2)CCON1C(=O)O   28
C[C@@]1(CS[C@@H]2C[C@H]3CCC[C@H]3CCCN2)CCON1C(=O)O    21
C[C@@]1(CS[C@@H]2C[C@@H]3CCC[C@H]3CCCN2)CCON1C(=O)O   17
C[C@@]1(CS[C@@H]2C[C@@H]3CCC[C@@H]3CCCN2)CCON1C(=O)O  0

* * *

**Enthalpies of isomers of C8H16OSi, calculated (isolated molecules, 298.15 K, ±0.5 kcal/mol)**

isomer,ΔH relative to the lowest isomer listed (kcal/mol)
CC(=O)C/C=C/[Si](C)(C)C,0.0
CC#CC[C@H](O)[Si](C)(C)C,28.6
CC#CCO[SiH2]C(C)(C)C,29.5
C#C[C@H](CO)C[Si](C)(C)C,29.8
C#CCC[C@H](O)[Si](C)(C)C,33.3
C#CCCOC[Si](C)(C)C,42.3
=====
Eunice Power has established and applies a specific code of conduct for the management of claims and complaints, which is available in the ELECTRICITY SERVICE PROVISION FORM.
They relate to the charges imposed on all consumers using the National Electricity System. These charges are levied on all consumers, irrespective of the supplier they have chosen. See more here.
If you would like to receive a monthly statement, you will need to provide us with your measurements through the form.
The duration of Eunice Power contracts is 6, 12, or 24 months, depending on the plan you choose.
You will receive your bill once a month.
The contra bill is calculated on the basis of the electricity consumption forecast. This forecast is created using previous historical consumption data from your meter, and the corresponding charge is deducted from the next statement.
This depends on a number of factors. If you are on a Social Tariff, please contact us to find out.
You can apply to Eunice Power if you have overdue debts that you have settled. In this case, your security deposit with your previous provider will not be released until your debt is paid in full.
You can either change provider yourself, if the electricity supply is in your name or you are transferring in your own name. Otherwise, you can ask the property owner to apply to Eunice Power.
The responsible body for the restoration of faults is the Greek Electricity Distribution Network Operator (DEDDIE S.A.). Therefore, in the event of a power failure, you should contact the Fault Centre of the DEDDIE of the area where the power supply is located.
During the transition stage to Eunice Power the power supply is guaranteed and there is absolutely no risk of a power cut. The power supply to your home or business will not be interrupted for a single minute!